Can You Get a Paternity Test While Pregnant?

You can get a paternity test while pregnant. This is becoming a common DNA test that is non-invasive, does not require a physician’s order and provides results within nine days. The woman, future father and their families are increasingly seeking assurance that the future father is indeed correctly identified during the pregnancy. A safe, simple, non-invasive prenatal DNA test will provide the answer using DNA from the mother, father and baby and allows peace of mind and participation in the pregnancy and birth processes.
How accurate is prenatal DNA testing?
Just like any DNA paternity test, a prenatal DNA test is over 99% accurate. The testing labs are approved by the College of American Pathologists (CAP) and has received a certificate of accreditation under the Clinical Laboratory Improvement Amendments (CLIA).
Can a prenatal DNA test be wrong?
There is a minute chance of an inaccurate DNA test result. While we have never experienced that here at TestSource Labs, it is possible through human error. Since humans handle the materials and the lab results, there is always the possibility of a mistake being made. However, when a professional, certified lab administers the test, your chances of a DNA test being wrong are absolutely minimal.
Does prenatal DNA testing require a Physician’s order or need to be conducted in a hospital?
No. The prenatal DNA is is non-invasive and requires a simple blood draw from the arm of the mother to be. Amniocentesis or spinal taps are not used and a physician is not required to order a prenatal DNA test.
How is non-invasive prenatal DNA testing done?
The prenatal DNA test is simple. We take a cheek swab from the father and a simple blood draw from the mother — which gives us the DNA specimens for both mom and baby. The DNA from the mother & baby is separated we are able to compare the DNA between the baby and the future father. DNA is more unique to an individual than a fingerprint. So, we are able to compare the baby’s DNA to both the father and the mother’s DNA to come to a conclusion on paternity.
How much does a prenatal paternity test cost?
A prenatal DNA paternity test costs $1,600. Because it involves a blood draw from the mother — not an amniocentesis or spinal tap — and given the complexity of separating the mother’s DNA from the fetus, the cost of a prenatal DNA test is more than a simple paternity test. TestSource does offer financing options.
Still Have Questions About Your Prenatal DNA Test?
Our staff is ready to answer any questions you have and help you feel comfortable with your prenatal DNA test. Give us a call at (269) 216-3668 or visit our office right here in Kalamazoo.

== Task ==
Count the lines further down that hold "c1cccnc1".

== Data ==
/*
**Bonds broken and formed, computed (isolated molecules, 298.15 K, bond dissociation enthalpies in kJ/mol, machine-learned potential, ±2 kJ/mol)**

Cc1nc2ccccc2[nH]1 + Cl -> Clc1nc2ccccc2[nH]1 + C
Broken: C-C in Cc1nc2ccccc2[nH]1 459.3, Cl-H in Cl 431.1
Formed: C-Cl in Clc1nc2ccccc2[nH]1 412.7, C-H in C 438.0
ΔH = 890.4 - 850.7 = 39.7 kJ/mol

Clc1nc2ccc(Br)cc2[nH]1 + [H][H] -> Brc1ccc2nc[nH]c2c1 + Cl
Broken: C-Cl in Clc1nc2ccc(Br)cc2[nH]1 412.8, H-H in [H][H] 435.4
Formed: C-H in Brc1ccc2nc[nH]c2c1 485.4, Cl-H in Cl 431.1
ΔH = 848.2 - 916.5 = -68.3 kJ/mol

Clc1nc2ccc(C3CC3)cc2[nH]1 + BrBr -> BrC1CC1 + Clc1nc2ccc(Br)cc2[nH]1
Broken: C-C in Clc1nc2ccc(C3CC3)cc2[nH]1 471.3, Br-Br in BrBr 192.5
Formed: C-Br in BrC1CC1 324.3, C-Br in Clc1nc2ccc(Br)cc2[nH]1 343.4
ΔH = 663.8 - 667.7 = -3.9 kJ/mol

Clc1nc2ccccc2[nH]1 + Br -> Brc1nc2ccccc2[nH]1 + Cl
Broken: C-Cl in Clc1nc2ccccc2[nH]1 412.7, Br-H in Br 364.7
Formed: C-Br in Brc1nc2ccccc2[nH]1 349.0, Cl-H in Cl 431.1
ΔH = 777.4 - 780.1 = -2.7 kJ/mol

FC(F)(F)c1nc2ccc(Br)cc2[nH]1 + ClCl -> Cl + FC(F)(F)c1nc2cc(Cl)c(Br)cc2[nH]1
Broken: H-C in FC(F)(F)c1nc2ccc(Br)cc2[nH]1 479.2, Cl-Cl in ClCl 242.0
Formed: H-Cl in Cl 431.1, C-Cl in FC(F)(F)c1nc2cc(Cl)c(Br)cc2[nH]1 399.1
ΔH = 721.2 - 830.2 = -109.0 kJ/mol

-----

**Calculated geometry (gas phase, Å, at the energy minimum)**

**CCc1cccc(S(=O)(=O)NCC(=O)OC)c1, C11H15NO4S**

32
CCc1cccc(S(=O)(=O)NCC(=O)OC)c1 C11H15NO4S
H 3.737 -1.256 -0.378
C -1.246 1.203 -2.662
H 2.977 1.092 -0.644
H -1.620 0.384 -3.270
N -2.530 -0.521 1.588
S -1.373 -0.089 2.675
H -3.913 0.324 0.276
O -1.817 1.122 3.282
C 2.109 -2.033 -1.564
H -2.744 1.450 0.939
H -0.206 1.018 -2.405
O -1.474 -0.793 -0.971
H 2.119 -1.214 -2.284
H -2.334 -1.443 1.217
H 2.674 -2.863 -1.985
H 0.625 -1.755 1.521
C 1.903 -0.463 0.370
O -2.025 1.329 -1.462
C 2.706 -1.582 -0.231
H 1.073 -2.344 -1.435
H -0.318 2.411 1.770
H 2.732 -2.422 0.464
C 0.051 0.301 1.709
H -1.354 2.149 -3.178
O -1.108 -1.269 3.427
C 2.152 0.867 0.020
C -2.031 0.239 -0.696
H 1.587 2.925 0.246
C 0.844 -0.736 1.228
C 0.301 1.624 1.365
C -2.865 0.440 0.554
C 1.368 1.902 0.516

Rotational constants (GHz): 0.528, 0.399, 0.308

**C[Si](C)(C)[C@H](C#N)CC(=O)O, C7H13NO2Si**

24
C[Si](C)(C)[C@H](C#N)CC(=O)O C7H13NO2Si
C -1.510 -0.741 -1.017
Si 0.268 -0.827 -0.469
H 0.840 1.573 -0.704
H 2.438 -1.266 -1.561
H -0.442 0.773 1.954
C 1.395 -1.275 -1.879
H 1.168 -2.274 -2.253
H 1.476 -2.021 1.333
H 0.372 2.306 1.761
C -0.126 1.504 1.210
O -2.348 2.254 1.459
H -3.067 2.698 0.991
H -1.657 0.014 -1.790
C 0.811 0.901 0.156
C 0.455 -2.022 0.949
O -1.423 2.491 -0.568
H -1.813 -1.709 -1.420
H 0.221 -3.036 0.620
C 2.165 0.778 0.677
H -0.218 -1.782 1.773
H 1.287 -0.575 -2.708
N 3.232 0.623 1.099
H -2.182 -0.510 -0.189
C -1.342 2.123 0.574

Rotational constants (GHz): 1.196, 0.705, 0.564

**Br/C=C\C=C\C1CC1, C7H9Br**

17
Br/C=C\C=C\C1CC1 C7H9Br
H -1.128 -2.795 -1.085
C -0.048 -2.357 0.807
C 0.068 0.907 -0.196
H 1.428 4.092 -0.453
C 0.478 2.265 0.091
Br 1.723 2.606 -2.452
H 0.213 2.669 1.062
C -0.462 -2.091 -0.611
H -0.863 0.598 1.648
H 0.949 -2.058 1.094
H 0.324 0.506 -1.168
C 1.153 3.085 -0.720
H -2.048 -1.452 0.772
C -0.607 0.158 0.689
H -0.428 -3.239 1.300
H 0.273 -1.652 -1.268
C -1.024 -1.244 0.491

Rotational constants (GHz): 3.363, 0.495, 0.445

**CN(c1cccnc1)[C@H](N)[C@@]1(O)CC[C@@H](C(F)(F)C(C)(C)C)C1, C17H27F2N3O**

50
CN(c1cccnc1)[C@H](N)[C@@]1(O)CC[C@@H](C(F)(F)C(C)(C)C)C1 C17H27F2N3O
H -3.303 1.257 1.028
H -2.880 -0.076 -0.797
H 0.074 -0.870 3.117
*/

== Answer ==
2